[Request]
One line below contains "0.3077". Quote it in full.

[Material]
=====
Relaxed crystal structures (computed, ±5 kJ/mol per atom)

ZrTi
Space group P4/mmm (No. 123), 2 atoms in the conventional cell
Cell: a = 3.083 Å, c = 4.265 Å
Zr ×1 at 0.0000 0.0000 0.5000; neighbours 8 Ti at 3.05 Å, 10 Zr at 3.08–4.36 Å
Ti ×1 at 0.5000 0.5000 0.0000; neighbours 8 Zr at 3.05 Å, 4 Ti at 3.08 Å
Volume 40.5 Å³ per formula unit, formation energy 18 kJ/mol

---

Er6Al2Ge7
Space group C2/m (No. 12), 30 atoms in the conventional cell
Cell: a = 10.377 Å, b = 4.014 Å, c = 14.772 Å, β = 91.21 °
Er ×4 at 0.3287 0.0000 0.4061; neighbours 9 Ge at 2.94–3.71 Å, 1 Al at 3.58 Å, 8 Er at 3.65–4.46 Å
Er ×4 at 0.4588 0.5000 0.7408; neighbours 7 Ge at 2.95–3.59 Å, 3 Al at 3.19–3.45 Å, 7 Er at 3.62–4.01 Å
Er ×4 at 0.1458 0.5000 0.0705; neighbours 6 Ge at 2.98–3.00 Å, 4 Al at 3.15–3.47 Å, 7 Er at 3.62–4.01 Å
Al ×4 at 0.1582 0.5000 0.8362; neighbours 4 Ge at 2.62 Å, 8 Er at 3.15–3.58 Å
Ge ×4 at 0.1144 0.5000 0.3982; neighbours 3 Ge at 2.55–2.79 Å, 6 Er at 2.94–3.00 Å
Ge ×4 at 0.2433 0.0000 0.7408; neighbours 1 Ge at 2.55 Å, 2 Al at 2.62 Å, 6 Er at 2.95–3.04 Å
Ge ×4 at 0.4329 0.5000 0.0709; neighbours 1 Ge at 2.54 Å, 2 Al at 2.62 Å, 6 Er at 2.98–3.00 Å
Ge ×2 at 0.0000 0.0000 0.5000; neighbours 4 Ge at 2.79 Å, 8 Er at 3.00–3.71 Å
Volume 307.6 Å³ per formula unit, formation energy -1177 kJ/mol

---

NiPSe3
Space group C2/m (No. 12), 20 atoms in the conventional cell
Cell: a = 6.121 Å, b = 10.606 Å, c = 6.857 Å, β = 107.22 °
Ni ×4 at 0.0000 0.6667 0.0000; neighbours 6 Se at 2.55 Å
P ×4 at 0.9441 0.0000 0.8338; neighbours 1 P at 2.18 Å, 3 Se at 2.20 Å
Se ×4 at 0.7673 0.5000 0.7554; neighbours 1 P at 2.20 Å, 2 Ni at 2.56 Å
Se ×8 at 0.7441 0.8254 0.7562; neighbours 1 P at 2.20 Å, 2 Ni at 2.55 Å
Volume 106.3 Å³ per formula unit, formation energy -137 kJ/mol

---

Mg5In
Space group P-62m (No. 189), 6 atoms in the conventional cell
Cell: a = 5.502 Å, c = 5.142 Å
Mg ×3 at 0.0000 0.6673 0.5000; neighbours 2 In at 3.16 Å, 10 Mg at 3.16–3.18 Å
Mg ×2 at 0.3333 0.6667 0.0000; neighbours 9 Mg at 3.16–3.18 Å, 3 In at 3.18 Å
In ×1 at 0.0000 0.0000 0.0000; neighbours 12 Mg at 3.16–3.18 Å
Volume 134.8 Å³ per formula unit, formation energy -27 kJ/mol


# Crystal structures (calculated, ±3 kJ/mol per atom)

NaHf2VF11
Space group C2/m (No. 12), 30 atoms in the conventional cell
Cell: a = 9.103 Å, b = 6.738 Å, c = 7.727 Å, β = 115.98 °
Na ×2 at 0.0000 0.0000 0.0000
Hf ×4 at 0.5032 0.0000 0.2337
V ×2 at 0.5000 0.5000 0.5000
F ×8 at 0.5128 0.7082 0.3077
F ×2 at 0.5000 0.0000 0.5000
F ×4 at 0.5000 0.1693 0.0000
F ×4 at 0.2522 0.0000 0.6493
F ×4 at 0.2655 0.0000 0.1086
Volume 213.0 Å³ per formula unit, formation energy -5364 kJ/mol

NdHfF7
Space group P2_1 (No. 4), 18 atoms in the conventional cell
Cell: a = 6.183 Å, b = 5.812 Å, c = 8.351 Å, β = 102.40 °
Nd ×2 at 0.3423 0.8005 0.3123
Hf ×2 at 0.1890 0.7910 0.7761
F ×2 at 0.5560 0.6167 0.5267
F ×2 at 0.0524 0.0611 0.2296
F ×2 at 0.0448 0.5346 0.2417
F ×2 at 0.5626 0.5145 0.2118
F ×2 at 0.2382 0.7999 0.0195
F ×2 at 0.1411 0.7850 0.5318
F ×2 at 0.6073 0.0203 0.2095
Volume 146.5 Å³ per formula unit, formation energy -3617 kJ/mol

NdHf2F11
Space group Ibam (No. 72), 56 atoms in the conventional cell
Cell: a = 7.711 Å, b = 9.972 Å, c = 10.873 Å
Nd ×4 at 0.5000 0.0000 0.7500
Hf ×8 at 0.1335 0.1808 0.5000
F ×16 at 0.2646 0.0760 0.6296
F ×4 at 0.0000 0.0000 0.5000
F ×8 at 0.3696 0.2810 0.5000
F ×16 at 0.1014 0.3149 0.6371
Volume 209.0 Å³ per formula unit, formation energy -5569 kJ/mol

NiHf3F6
=====

[Reply]
F ×8 at 0.5128 0.7082 0.3077